NIFC sends 320 radios to Haiti

It appears that the wildland fire agencies have not been asked to do much in regards to helping the earthquake victims in Haiti, with the exception of the Los Angeles County Fire Department’s Urban Search and Rescue Task Force and other similar organizations responding. However, the National Interagency Fire Center tapped into its cache of 8,000 radios to send 320 hand held units to Haiti at the request of the U.S. military’s Southern Command, or SOUTHCOM.

Tim Stubbs

Tim StubbsWe were saddened to hear that Tim Stubbs passed away yesterday, January 28. Tim was attending an aviation class in Albuquerque when he had an apparent heart attack.

Tim started his career with the National Park Service in 1969, and retired as the Fire Management Officer at Carlsbad Caverns/Guadalupe Mountains National Parks a few years ago. He was very active in fire aviation and was a fire behavior analyst. As recently as January 23 he posted on his Fire Behavior Services web site a fire behavior discussion for the Southwest Area winter fire season.

Tim will be missed.

UPDATE Feb. 4:

# Relaxed crystal structures (computed, ±0.03 eV per atom)

### Zn2Fe2O5
Space group Pbam (No. 55), 18 atoms in the conventional cell
Cell: a = 7.379 Å, b = 10.158 Å, c = 3.241 Å
Zn ×4; neighbours 4 O at 1.90–2.05 Å
Fe ×4; neighbours 4 O at 1.77–1.95 Å
O ×2; neighbours 2 Fe at 1.77 Å
O ×4; neighbours 1 Fe at 1.85 Å, 2 Zn at 1.90 Å
O ×4; neighbours 2 Fe at 1.95 Å, 2 Zn at 2.03–2.05 Å
Volume 121.5 Å³ per formula unit, formation energy −14.65 eV per formula unit

### ZnFe5O7
Space group Cmcm (No. 63), 52 atoms in the conventional cell
Cell: a = 2.884 Å, b = 9.917 Å, c = 18.077 Å
Zn ×4; neighbours 6 O at 2.06–2.23 Å
Fe ×8; neighbours 6 O at 2.00–2.15 Å
Fe ×8; neighbours 5 O at 1.93–2.05 Å
Fe ×4; neighbours 6 O at 2.04 Å
O ×8; neighbours 5 Fe at 2.04–2.15 Å
O ×8; neighbours 3 Fe at 2.00–2.05 Å, 2 Zn at 2.23 Å
O ×8; neighbours 5 Fe at 2.04–2.14 Å
O ×4; neighbours 2 Fe at 1.93 Å, 2 Zn at 2.06 Å
Volume 129.3 Å³ per formula unit, formation energy −20.00 eV per formula unit

### ZnFe2O4
Space group Cm (No. 8), 84 atoms in the conventional cell
Cell: a = 10.278 Å, b = 5.928 Å, c = 14.494 Å, β = 90.26 °
Zn ×2; neighbours 4 O at 1.96–1.98 Å
Zn ×2; neighbours 6 O at 2.07–2.12 Å
Zn ×2; neighbours 6 O at 2.06–2.13 Å
Zn ×2; neighbours 6 O at 2.07–2.13 Å
Zn ×2; neighbours 6 O at 2.07–2.11 Å
Zn ×2; neighbours 6 O at 2.06–2.10 Å
Fe ×4; neighbours 6 O at 1.98–2.04 Å
Fe ×2; neighbours 4 O at 1.88–1.91 Å
Fe ×2; neighbours 6 O at 1.96–2.07 Å
Fe ×4; neighbours 6 O at 1.99–2.04 Å
Fe ×2; neighbours 4 O at 1.87–1.90 Å
Fe ×4; neighbours 6 O at 1.97–2.06 Å
Fe ×2; neighbours 4 O at 1.87–1.91 Å
Fe ×2; neighbours 4 O at 1.88–1.92 Å
Fe ×2; neighbours 4 O at 1.88–1.93 Å
O ×4; neighbours 2 Zn at 1.96–2.06 Å, 2 Fe at 1.96 Å
O ×2; neighbours 3 Fe at 1.89–2.04 Å, 1 Zn at 2.13 Å
O ×2; neighbours 1 Zn at 1.98 Å, 3 Fe at 2.00–2.02 Å
O ×4; neighbours 2 Fe at 1.88–1.99 Å, 2 Zn at 2.07 Å
O ×2; neighbours 3 Fe at 1.90–2.03 Å, 1 Zn at 2.12 Å
O ×2; neighbours 3 Fe at 1.90–2.03 Å, 1 Zn at 2.11 Å
O ×4; neighbours 2 Fe at 1.87–1.99 Å, 2 Zn at 2.06 Å
O ×2; neighbours 3 Fe at 1.88–2.04 Å, 1 Zn at 2.12 Å
O ×2; neighbours 3 Fe at 1.91–2.03 Å, 1 Zn at 2.12 Å
O ×4; neighbours 2 Fe at 1.87–1.99 Å, 2 Zn at 2.08 Å
O ×2; neighbours 3 Fe at 1.91–2.04 Å, 1 Zn at 2.11 Å
O ×4; neighbours 2 Fe at 1.88–2.00 Å, 2 Zn at 2.07 Å
O ×2; neighbours 2 Fe at 1.97 Å, 2 Zn at 1.98–2.06 Å
O ×2; neighbours 3 Fe at 1.91–2.03 Å, 1 Zn at 2.11 Å
O ×2; neighbours 3 Fe at 1.90–2.03 Å, 1 Zn at 2.13 Å
O ×2; neighbours 4 Fe at 1.93–2.07 Å
O ×4; neighbours 3 Fe at 1.90–2.04 Å, 1 Zn at 2.10 Å
O ×2; neighbours 3 Fe at 1.92–2.03 Å, 1 Zn at 2.10 Å
Volume 73.6 Å³ per formula unit, formation energy −12.09 eV per formula unit

# Relaxed crystal structures (±0.05 eV/atom)

### Mg6FeZn
Space group Amm2 (No. 38), 16 atoms in the conventional cell
Cell: a = 4.834 Å, b = 6.132 Å, c = 10.506 Å
Mg ×4 at 0.0000 0.2613 0.0916
Mg ×2 at 0.0000 0.5000 0.8357
Mg ×4 at 0.5000 0.2422 0.9116
Mg ×2 at 0.5000 0.5000 0.6652
Zn ×2 at 0.0000 0.5000 0.3247
Fe ×2 at 0.5000 0.5000 0.1680
Volume 155.7 Å³ per formula unit, formation energy 0.133 eV/atom

### MgWRu2
Space group Imm2 (No. 44), 8 atoms in the conventional cell
Cell: a = 3.092 Å, b = 4.269 Å, c = 8.870 Å
Mg ×2 at 0.0000 0.0000 0.4976
Ru ×2 at 0.5000 0.5000 0.4932
Ru ×2 at 0.5000 0.0000 0.2487
W ×2 at 0.0000 0.5000 0.2605
Volume 58.5 Å³ per formula unit, formation energy 0.146 eV/atom

### OsP2
Space group Pnnm (No. 58), 6 atoms in the conventional cell

This was on the NPS’ Inside NPS yesterday:

It is with deep sadness that we announce the passing of Tim Stubbs, former fire management officer for Carlsbad Caverns and Guadalupe Mountains National Park.

Tim passed away due to natural causes in Albuquerque, New Mexico, on January 28th. A private memorial service will be held for Tim at his mother’s home in California.

Tim began his permanent NPS career in March 1990. He retired as the FMO in February 2003. In addition to being the fire management officer, Tim was a fire behavior analyst, long term fire analyst, and an air tactical group supervisor. He was a wildland firefighter icon and staunch advocate for firefighter safety.

Tim’s family has asked that in lieu of flowers, please address any cards and/or donations to his children, Jesse and Amanda Stubbs. Please send your cards and/or donations to the attention of: Ms. Kendra Mayes, 400 Pine Canyon, Salt Flat, Texas 79847. Kendra will forward them to the family.

Live discussion, firefighter pay and liability legislation

As planned, we held a live discussion on January 28 about the new wildland firefighter pay and liability legislation that was recently introduced in the U.S. House of Representatives, called the “National Infrastructure Improvement and Cost Containment Act”, H.R. 4488. The bill would affect the pay, retirement age, and fireline liability of federal wildland firefighters. The full text of the bill is HERE. We summarized it and offered some commentary HERE.

Our featured panelist was Casey Judd, the Business Manager for the Federal Wildland Fire Service Association who played a major role in crafting the bill and getting it introduced into the U.S. House of Representatives. Thanks to Casey and everyone else who participated.

The discussion is archived Here.

Video of DC-10 air tanker in Australia

We have not heard very much about air tanker 911, the DC-10, since it arrived in Australia on December 14 to evaluate its effectiveness on bush fires. But we do know that in early January it received certification from the Australian regulatory authorities to operate in the country.

The Country Fire Authority recently put together a fact sheet and this video about the aircraft.


Here are some photos of Air Tanker 911 down under, courtesy of the Country Fire Authority.

Unrelated to the article above, simulation data:
____________
## Crystal structure (calculated, ±0.03 eV/atom)

### MgZnO2
Space group P3m1 (No. 156), 4 atoms in the conventional cell
Cell: a = 3.259 Å, c = 5.113 Å
Mg ×1; neighbours 4 O at 1.96–1.98 Å
Zn ×1; neighbours 4 O at 1.98 Å
O ×1; neighbours 3 Zn at 1.98 Å, 1 Mg at 1.98 Å
O ×1; neighbours 3 Mg at 1.96 Å, 1 Zn at 1.98 Å
Volume 47.0 Å³ per formula unit, formation energy -2.417 eV/atom

* * *

## Crystal structure (computed, machine-learned potential, ±0.03 eV per atom)

Cs2MgTm2W4O16
Space group P1 (No. 1), 25 atoms in the conventional cell
Cell: a = 7.368 Å, b = 7.484 Å, c = 7.727 Å, α = 91.81 °, β = 116.22 °, γ = 116.11 °
Cs ×1 at 0.7262 0.2266 0.7558
Cs ×1 at 0.2486 0.7824 0.2019
Tm ×1 at 0.7282 0.7217 0.2196
Tm ×1 at 0.2520 0.2472 0.7925
Mg ×1 at 0.8854 0.0617 0.0627
W ×1 at 0.7080 0.7127 0.6902
W ×1 at 0.3196 0.2979 0.3313
W ×1 at 0.8017 0.3092 0.2958
W ×1 at 0.2086 0.6946 0.7081
O ×1 at 0.9413 0.6377 0.7498
O ×1 at 0.0502 0.3583 0.2372
O ×1 at 0.5628 0.2431 0.3637
O ×1 at 0.4502 0.7639 0.6460
O ×1 at 0.6393 0.3913 0.0794
O ×1 at 0.3523 0.6027 0.9231
O ×1 at 0.8721 0.9516 0.6478
O ×1 at 0.1223 0.0535 0.3519
O ×1 at 0.5396 0.5909 0.3807
O ×1 at 0.4654 0.4160 0.6340
O ×1 at 0.9735 0.6275 0.4218
O ×1 at 0.0270 0.3636 0.5749
O ×1 at 0.7997 0.7811 0.9659
O ×1 at 0.1836 0.2129 0.0459
O ×1 at 0.6984 0.0276 0.1983
O ×1 at 0.3010 0.9660 0.7801
Volume 329.5 Å³ per formula unit, formation energy -64.09 eV per formula unit
____________

AT-911_parked DC-10 air tanker

AT-911_tanks DC-10 air tanker

AT-911_interior DC-10 air tanker

Unrelated to the article above, a data listing:
Relaxed crystal structures (calculated, from a machine-learned potential, ±0.7 kcal/mol per atom)

ZnCo2O4
Space group Pnma (No. 62), 28 atoms in the conventional cell
Cell: a = 8.633 Å, b = 2.785 Å, c = 9.934 Å
Zn ×4 at 0.2381 0.2500 0.8365
Co ×4 at 0.4054 0.7500 0.5966
Co ×4 at 0.5491 0.2500 0.8831
O ×4 at 0.9088 0.7500 0.5685
O ×4 at 0.0590 0.7500 0.2159
O ×4 at 0.6140 0.7500 0.5400
O ×4 at 0.8079 0.2500 0.3340
Volume 59.7 Å³ per formula unit, formation energy -223 kcal/mol

Na14Zn5Zr3P12O48
Space group P1 (No. 1), 246 atoms in the conventional cell
Cell: a = 8.929 Å, b = 15.463 Å, c = 21.714 Å, α = 89.73 °, β = 89.73 °, γ = 89.54 °
Na: neighbours 6 to 8 O at 2.24–3.05 Å
Zr: neighbours 6 O at 1.99–2.15 Å
Zn: neighbours 5 to 6 O at 1.96–2.30 Å
P: neighbours 4 O at 1.50–1.58 Å
O: neighbours 1 P at 1.50–1.58 Å, 0 to 1 Zn at 1.96–2.30 Å, 0 to 4 Na at 2.24–3.05 Å, 0 to 1 Zr at 1.99–2.15 Å
Volume 999.2 Å³ per formula unit, formation energy -4970 kcal/mol


# Polymorphs of BaCaSmNbO6 (calculated, machine-learned potential, ±1.5 kcal/mol)

a) P222, 144.1 Å³ per formula unit, energy above the lowest 0.0 kcal/mol; a = 8.298 Å, b = 8.317 Å, c = 8.353 Å
   Ba: 12 O at 2.63–3.53 Å
   Ca: 4 to 8 O at 2.35–3.12 Å
   Sm: 6 O at 2.25–2.31 Å
   Nb: 6 O at 1.96–2.01 Å
   O: 1 Nb at 1.96–2.01 Å, 1 Sm at 2.25–2.31 Å, 1 to 3 Ba at 2.63–3.53 Å, 1 to 2 Ca at 2.35–3.12 Å

b) F-43m, 150.0 Å³ per formula unit, energy above the lowest 24.6 kcal/mol; a = 8.435 Å
   Ba: 12 O at 2.99 Å
   Ca: 12 O at 2.99 Å
   Sm: 6 O at 2.24 Å
   Nb: 6 O at 1.97 Å
   O: 1 Nb at 1.97 Å, 1 Sm at 2.24 Å, 2 Ca at 2.99 Å, 2 Ba at 2.99 Å

c) C2/c, 144.3 Å³ per formula unit, energy above the lowest 1.0 kcal/mol; a = 8.299 Å, b = 8.285 Å, c = 8.396 Å, β = 90.1 °
   Ba: 10 O at 2.66–3.11 Å
   Ca: 6 O at 2.38–2.98 Å
   Sm: 6 O at 2.26–2.33 Å
   Nb: 6 O at 1.96–2.02 Å
   O: 1 Nb at 1.96–2.02 Å, 1 Sm at 2.26–2.33 Å, 1 to 2 Ba at 2.66–3.11 Å, 0 to 2 Ca at 2.38–2.98 Å

AT-911_crew DC-10 air tanker

Researchers: smoke promotes the germination of some seeds

We used to say “Wood smoke is good smoke”, when downplaying the negative aspects of putting smoke into the air during a prescribed fire. But apparently to some species that is literally the truth. Researchers have found that plant-derived smoke is a potent seed germination promoter for many species.

From an article in Science Daily:

Forest fire smoke. Photo by Bill Gabbert
Photo: Bill Gabbert

The innermost secrets of fire’s role in the rebirth and renewal of forests and grasslands are being revealed in research that has identified plant growth promoters and inhibitors in smoke. In the latest discovery about smoke’s secret life, an international team of scientists are reporting discovery of a plant growth inhibitor in smoke.

The study appears in ACS’s Journal of Natural Products.
“Smoke plays an intriguing role in promoting the germination of seeds of many species following a fire,” Johannes Van Staden and colleagues point out in the report. They previously discovered a chemical compound in smoke from burning plants that promotes seed germination. Such seeds, which remain in the undercover on forest and meadow floors after fires have been extinguished, are responsible for the surprisingly rapid regrowth of fire-devastated landscapes.

In their new research, the scientists report discovery of an inhibitor compound that may block the action of the stimulator, preventing germination of seeds. They suspect that the compounds may be part of a carefully crafted natural regulatory system for repopulating fire-ravaged landscapes. Interaction of these and other compounds may ensure that seeds remain dormant until environmental conditions are best for germination. The inhibitor thus may delay germination of seeds until moisture and temperature are right, and then take a back seat to the germination promoter in smoke.

The research was conducted at the University of KwaZulu-Natal, the University of Stellenbosch, the University of Copenhagen,  and the Academy of Sciences of the Czech Republic.

Thanks Stephen

Armed man thwarts theft of fire truck

On Monday a Montrose, Colorado man tried to steal a fire truck out of the garage of Lawerence Sanderson, who contracts with federal land management agencies for the use of the truck on wildland fires. The truck had the keys in it and was unlocked in the garage with the garage doors open when Sanderson’s neighbor alerted him that someone was trying to steal the truck.

Michael A. Chavez had started the truck, which was facing out in the garage, and put it into reverse and slammed the truck into the back wall of the garage, damaging the wall. About that time, Sanderson entered the garage and pointed a 9 mm handgun at Chavez’s chest, who asked if he was under arrest. Sanderson assured him that he was, but when Chavez figured out that Sanderson was not a law enforcement officer he advanced toward Sanderson. The two of them maneuvered around in the driveway until finally Chavez obeyed commands and decided to lie on the ground.

When the Montrose police arrived, Sanderson holstered his weapon and the police took over. Chavez was booked into jail on suspicion of driving under the influence, burglary, criminal mischief, possession of drug paraphernalia, careless driving and being an intoxicated pedestrian in the roadway.